[Input]
'''
## Enthalpies of homolysis, computed (isolated molecules, 298.15 K, some bonds left out, from a machine-learned potential, ±2 kJ/mol)

### O=C(COC(F)(F)F)c1ccccc1

| bond | radicals formed | enthalpy of homolysis (kJ/mol) |
| --- | --- | --- |
| C-C | O=[C]c1ccccc1 + [CH2]OC(F)(F)F | 336.8 |
| C-O | [CH2]C(=O)c1ccccc1 + [O]C(F)(F)F | 371.5 |
| C-O | [O]CC(=O)c1ccccc1 + F[C](F)F | 429.7 |
| C-F | O=C(CO[C](F)F)c1ccccc1 + [F] | 534.1 |
| C-C | O=[C]COC(F)(F)F + [c]1ccccc1 | 411.9 |
| C-H | O=C([CH]OC(F)(F)F)c1ccccc1 + [H] | 378.5 |
| C-H | O=C(COC(F)(F)F)c1[c]cccc1 + [H] | 467.2 |
| C-H | O=C(COC(F)(F)F)c1c[c]ccc1 + [H] | 473.4 |
| C-H | O=C(COC(F)(F)F)c1cc[c]cc1 + [H] | 472.4 |

### O=C(COc1ccccc1)C(F)(F)F

| bond | radicals formed | enthalpy of homolysis (kJ/mol) |
| --- | --- | --- |
| C-C | O=[C]C(F)(F)F + [CH2]Oc1ccccc1 | 341.8 |
| C-O | [CH2]C(=O)C(F)(F)F + [O]c1ccccc1 | 233.5 |
| C-O | [O]CC(=O)C(F)(F)F + [c]1ccccc1 | 428.5 |
| C-C | O=[C]COc1ccccc1 + F[C](F)F | 346.4 |
| C-F | O=C(COc1ccccc1)[C](F)F + [F] | 486.3 |
| C-H | O=C([CH]Oc1ccccc1)C(F)(F)F + [H] | 349.4 |
| C-H | O=C(COc1[c]cccc1)C(F)(F)F + [H] | 469.5 |
| C-H | O=C(COc1c[c]ccc1)C(F)(F)F + [H] | 472.1 |
| C-H | O=C(COc1cc[c]cc1)C(F)(F)F + [H] | 476.4 |

### O=C(COc1ccccc1)c1ccccc1

| bond | radicals formed | enthalpy of homolysis (kJ/mol) |
| --- | --- | --- |
| C-C | O=[C]c1ccccc1 + [CH2]Oc1ccccc1 | 333.6 |
| C-O | [CH2]C(=O)c1ccccc1 + [O]c1ccccc1 | 246.9 |
| C-O | [O]CC(=O)c1ccccc1 + [c]1ccccc1 | 424.9 |
| C-C | O=[C]COc1ccccc1 + [c]1ccccc1 | 412.0 |
| C-H | O=C([CH]Oc1ccccc1)c1ccccc1 + [H] | 364.3 |
| C-H | O=C(COc1[c]cccc1)c1ccccc1 + [H] | 472.4 |
| C-H | O=C(COc1c[c]ccc1)c1ccccc1 + [H] | 471.3 |
| C-H | O=C(COc1cc[c]cc1)c1ccccc1 + [H] | 475.8 |
| C-H | O=C(COc1ccccc1)c1[c]cccc1 + [H] | 469.9 |
| C-H | O=C(COc1ccccc1)c1c[c]ccc1 + [H] | 472.0 |
| C-H | O=C(COc1ccccc1)c1cc[c]cc1 + [H] | 471.8 |

### O=C(C[N+](=O)[O-])C(F)F

| bond | radicals formed | enthalpy of homolysis (kJ/mol) |
| --- | --- | --- |
| C-C | O=[C]C(F)F + [CH2][N+](=O)[O-] | 337.2 |
| C-C | O=[C]C[N+](=O)[O-] + F[CH]F | 339.4 |
| C-F | O=C([CH]F)C[N+](=O)[O-] + [F] | 445.1 |
| C-H | O=C([CH][N+](=O)[O-])C(F)F + [H] | 403.0 |
| C-H | O=C(C[N+](=O)[O-])[C](F)F + [H] | 388.8 |
| C-N | [CH2]C(=O)C(F)F + O=[N+][O-] | 199.2 |

### O=C(C[N+](=O)[O-])Oc1ccccc1

| bond | radicals formed | enthalpy of homolysis (kJ/mol) |
| --- | --- | --- |
| C-O | O=[C]C[N+](=O)[O-] + [O]c1ccccc1 | 319.0 |
| C-O | [O]C(=O)C[N+](=O)[O-] + [c]1ccccc1 | 433.4 |
| C-H | O=C([CH][N+](=O)[O-])Oc1ccccc1 + [H] | 415.5 |
| C-H | O=C(C[N+](=O)[O-])Oc1[c]cccc1 + [H] | 480.9 |
| C-H | O=C(C[N+](=O)[O-])Oc1c[c]ccc1 + [H] | 473.9 |
| C-H | O=C(C[N+](=O)[O-])Oc1cc[c]cc1 + [H] | 475.3 |
| C-N | [CH2]C(=O)Oc1ccccc1 + O=[N+][O-] | 215.5 |

### O=C(C[SiH3])CCl

| bond | radicals formed | enthalpy of homolysis (kJ/mol) |
| --- | --- | --- |
| C-C | O=[C]CCl + [CH2][SiH3] | 346.8 |
| C-Si | [CH2]C(=O)CCl + [SiH3] | 340.2 |
| C-C | O=[C]C[SiH3] + [CH2]Cl | 332.1 |
| C-Cl | [CH2]C(=O)C[SiH3] + [Cl] | 318.5 |
| C-H | O=C([CH][SiH3])CCl + [H] | 393.0 |
| Si-H | O=C(C[SiH2])CCl + [H] | 384.5 |
| C-H | O=C([CH]Cl)C[SiH3] + [H] | 373.4 |

### O=C(C[SiH3])[N+](=O)[O-]

| bond | radicals formed | enthalpy of homolysis (kJ/mol) |
| --- | --- | --- |
| C-Si | [CH2]C(=O)[N+](=O)[O-] + [SiH3] | 344.6 |
| C-H | O=C([CH][SiH3])[N+](=O)[O-] + [H] | 398.0 |
| Si-H | O=C(C[SiH2])[N+](=O)[O-] + [H] | 386.2 |
| C-N | O=[C]C[SiH3] + O=[N+][O-] | 214.5 |
'''

[To do]
Copy the lines further up exactly.

[Result]
## Enthalpies of homolysis, computed (isolated molecules, 298.15 K, some bonds left out, from a machine-learned potential, ±2 kJ/mol)

### O=C(COC(F)(F)F)c1ccccc1

| bond | radicals formed | enthalpy of homolysis (kJ/mol) |
| --- | --- | --- |
| C-C | O=[C]c1ccccc1 + [CH2]OC(F)(F)F | 336.8 |
| C-O | [CH2]C(=O)c1ccccc1 + [O]C(F)(F)F | 371.5 |
| C-O | [O]CC(=O)c1ccccc1 + F[C](F)F | 429.7 |
| C-F | O=C(CO[C](F)F)c1ccccc1 + [F] | 534.1 |
| C-C | O=[C]COC(F)(F)F + [c]1ccccc1 | 411.9 |
| C-H | O=C([CH]OC(F)(F)F)c1ccccc1 + [H] | 378.5 |
| C-H | O=C(COC(F)(F)F)c1[c]cccc1 + [H] | 467.2 |
| C-H | O=C(COC(F)(F)F)c1c[c]ccc1 + [H] | 473.4 |
| C-H | O=C(COC(F)(F)F)c1cc[c]cc1 + [H] | 472.4 |

### O=C(COc1ccccc1)C(F)(F)F

| bond | radicals formed | enthalpy of homolysis (kJ/mol) |
| --- | --- | --- |
| C-C | O=[C]C(F)(F)F + [CH2]Oc1ccccc1 | 341.8 |
| C-O | [CH2]C(=O)C(F)(F)F + [O]c1ccccc1 | 233.5 |
| C-O | [O]CC(=O)C(F)(F)F + [c]1ccccc1 | 428.5 |
| C-C | O=[C]COc1ccccc1 + F[C](F)F | 346.4 |
| C-F | O=C(COc1ccccc1)[C](F)F + [F] | 486.3 |
| C-H | O=C([CH]Oc1ccccc1)C(F)(F)F + [H] | 349.4 |
| C-H | O=C(COc1[c]cccc1)C(F)(F)F + [H] | 469.5 |
| C-H | O=C(COc1c[c]ccc1)C(F)(F)F + [H] | 472.1 |
| C-H | O=C(COc1cc[c]cc1)C(F)(F)F + [H] | 476.4 |

### O=C(COc1ccccc1)c1ccccc1

| bond | radicals formed | enthalpy of homolysis (kJ/mol) |
| --- | --- | --- |
| C-C | O=[C]c1ccccc1 + [CH2]Oc1ccccc1 | 333.6 |
| C-O | [CH2]C(=O)c1ccccc1 + [O]c1ccccc1 | 246.9 |
| C-O | [O]CC(=O)c1ccccc1 + [c]1ccccc1 | 424.9 |
| C-C | O=[C]COc1ccccc1 + [c]1ccccc1 | 412.0 |
| C-H | O=C([CH]Oc1ccccc1)c1ccccc1 + [H] | 364.3 |
| C-H | O=C(COc1[c]cccc1)c1ccccc1 + [H] | 472.4 |
| C-H | O=C(COc1c[c]ccc1)c1ccccc1 + [H] | 471.3 |
| C-H | O=C(COc1cc[c]cc1)c1ccccc1 + [H] | 475.8 |
| C-H | O=C(COc1ccccc1)c1[c]cccc1 + [H] | 469.9 |
| C-H | O=C(COc1ccccc1)c1c[c]ccc1 + [H] | 472.0 |
| C-H | O=C(COc1ccccc1)c1cc[c]cc1 + [H] | 471.8 |

### O=C(C[N+](=O)[O-])C(F)F

| bond | radicals formed | enthalpy of homolysis (kJ/mol) |
| --- | --- | --- |
| C-C | O=[C]C(F)F + [CH2][N+](=O)[O-] | 337.2 |
| C-C | O=[C]C[N+](=O)[O-] + F[CH]F | 339.4 |
| C-F | O=C([CH]F)C[N+](=O)[O-] + [F] | 445.1 |
| C-H | O=C([CH][N+](=O)[O-])C(F)F + [H] | 403.0 |
| C-H | O=C(C[N+](=O)[O-])[C](F)F + [H] | 388.8 |
| C-N | [CH2]C(=O)C(F)F + O=[N+][O-] | 199.2 |

### O=C(C[N+](=O)[O-])Oc1ccccc1

| bond | radicals formed | enthalpy of homolysis (kJ/mol) |
| --- | --- | --- |
| C-O | O=[C]C[N+](=O)[O-] + [O]c1ccccc1 | 319.0 |
| C-O | [O]C(=O)C[N+](=O)[O-] + [c]1ccccc1 | 433.4 |
| C-H | O=C([CH][N+](=O)[O-])Oc1ccccc1 + [H] | 415.5 |
| C-H | O=C(C[N+](=O)[O-])Oc1[c]cccc1 + [H] | 480.9 |
| C-H | O=C(C[N+](=O)[O-])Oc1c[c]ccc1 + [H] | 473.9 |
| C-H | O=C(C[N+](=O)[O-])Oc1cc[c]cc1 + [H] | 475.3 |
| C-N | [CH2]C(=O)Oc1ccccc1 + O=[N+][O-] | 215.5 |

### O=C(C[SiH3])CCl

| bond | radicals formed | enthalpy of homolysis (kJ/mol) |
| --- | --- | --- |
| C-C | O=[C]CCl + [CH2][SiH3] | 346.8 |
| C-Si | [CH2]C(=O)CCl + [SiH3] | 340.2 |
| C-C | O=[C]C[SiH3] + [CH2]Cl | 332.1 |
| C-Cl | [CH2]C(=O)C[SiH3] + [Cl] | 318.5 |
| C-H | O=C([CH][SiH3])CCl + [H] | 393.0 |
| Si-H | O=C(C[SiH2])CCl + [H] | 384.5 |
| C-H | O=C([CH]Cl)C[SiH3] + [H] | 373.4 |

### O=C(C[SiH3])[N+](=O)[O-]

| bond | radicals formed | enthalpy of homolysis (kJ/mol) |
| --- | --- | --- |
| C-Si | [CH2]C(=O)[N+](=O)[O-] + [SiH3] | 344.6 |
| C-H | O=C([CH][SiH3])[N+](=O)[O-] + [H] | 398.0 |
| Si-H | O=C(C[SiH2])[N+](=O)[O-] + [H] | 386.2 |
| C-N | O=[C]C[SiH3] + O=[N+][O-] | 214.5 |

Heart-Healthy Diet Tips For Lowering Blood Pressure

Heart-Healthy Diet Tips For Lowering Blood Pressure

The buildup of blood pressure along the artery walls is known as hypertension or is commonly referred to as high blood pressure. This build-up of pressure can end up damaging the blood vessels, which in turn, can lead to health issues such as heart disease, stroke, and kidney problems over some time. This is referred to as one of the silent killers of health as most symptoms do not manifest themselves for a long period. Leaving the condition untreated only adds to health issues.

There are quite a few environmental risk factors associated with this condition and they are totally out of one’s control. One element that can be controlled is food, which plays a strong role in not just lowering the blood pressure but also keeping your overall health. Here are a few things that you need to understand as diet tips for lowering your blood pressure:

Why is heart-healthy eating essential?
When you follow a heart-healthy diet, you are not only keeping your blood pressure in check but also reducing any sort of risk in terms of heart attacks, strokes, and other forms of health threats. The main idea should be to only derive nutrition that your body needs from a variety of food sources. On these lines, your meal should be rich in fruits, vegetables, skinless poultry or fish, whole grains, nuts and legumes, low-fat dairy products, and non-tropical vegetable oils. At the same time, you also need to limit your intake of saturated and trans fats, red meats (the lean kind is allowed), sodium, and any form of sweets or sugar-based beverages.

This is not just about eating the right foods, but also following them routinely so that your dietary changes bear fruit in the long term. While the foods that you are allowed may be from a limited list, you can spice things up with heart-healthy food recipes that go a long way to make your meals interesting and flavorsome. This would also mean that you practice the right meal choices when eating out.

Make a habit of reading the labels!
Most often we just make a mental note of what to eat and what to avoid when looking into diet tips for lowering blood pressure. What you should really be doing is reading the label on each item that you buy. There is always the possibility that the food you buy off from the counter contains unhealthy ingredients such as trans fats or saturated fats which are extremely harmful to your cholesterol levels. Most foods also contain high sodium content then the permissible levels which end up triggering your blood pressure.

Make sure you notice the heart-check mark whenever you buy food. This is quite a common practice with many brands, but you cannot simply buy off the shelf and hope for it to be true. However, the heart checkmark is a mandate to be used in strict regulation formulated by the American Heart Association. This would mean that the food you have picked is safe for consumption as it has the unhealthy factors under check.